Count the lines below that hold "atoms"?

/*
Relaxed crystal structures (calculated, ±0.05 eV per atom)

### Eu3As4
Space group Fdd2 (No. 43), 56 atoms in the conventional cell
Cell: a = 14.552 Å, b = 17.507 Å, c = 5.845 Å
Eu ×16 at 0.5025 0.3333 0.7813; neighbours 8 As at 3.11–3.23 Å, 8 Eu at 4.02–4.27 Å
Eu ×8 at 0.7500 0.2500 0.0037; neighbours 8 As at 3.09–3.21 Å, 8 Eu at 4.02–4.27 Å
As ×16 at 0.8378 0.7466 0.0008; neighbours 2 As at 2.47–2.56 Å, 6 Eu at 3.11–3.23 Å
As ×16 at 0.5842 0.6690 0.2782; neighbours 1 As at 2.47 Å, 6 Eu at 3.09–3.21 Å
Volume 186.1 Å³ per formula unit, formation energy -7.92 eV per formula unit

---

### Al2O3
Space group Pbca (No. 61), 40 atoms in the conventional cell
Cell: a = 4.765 Å, b = 5.022 Å, c = 13.903 Å
Al ×8 at 0.5002 0.1841 0.5730; neighbours 6 O at 1.83–1.97 Å
Al ×8 at 0.4977 0.7463 0.6785; neighbours 6 O at 1.86–2.01 Å
O ×8 at 0.6431 0.1166 0.7033; neighbours 4 Al at 1.86–2.01 Å
O ×8 at 0.6531 0.8353 0.5498; neighbours 4 Al at 1.85–1.99 Å
O ×8 at 0.6977 0.9621 0.8766; neighbours 4 Al at 1.83–1.95 Å
Volume 41.6 Å³ per formula unit, formation energy -17.21 eV per formula unit

---

### CoCr3P6O24
Space group P1 (No. 1), 34 atoms in the conventional cell
Cell: a = 8.051 Å, b = 8.062 Å, c = 8.398 Å, α = 118.07 °, β = 90.36 °, γ = 119.73 °
Cr ×1 at 0.3634 0.7275 0.0835; neighbours 6 O at 1.77–1.90 Å
Cr ×1 at 0.1428 0.2863 0.4316; neighbours 6 O at 1.83–1.91 Å
Cr ×1 at 0.6416 0.2747 0.9120; neighbours 6 O at 1.74–1.87 Å
Co ×1 at 0.8517 0.7066 0.5609; neighbours 6 O at 1.84–1.90 Å
P ×1 at 0.4759 0.5032 0.2521; neighbours 4 O at 1.51–1.54 Å
P ×1 at 0.7459 0.2226 0.2587; neighbours 4 O at 1.52–1.54 Å
P ×1 at 0.0316 0.7782 0.2527; neighbours 4 O at 1.52–1.54 Å
P ×1 at 0.9722 0.2127 0.7447; neighbours 4 O at 1.51–1.60 Å
P ×1 at 0.2445 0.7786 0.7394; neighbours 4 O at 1.51–1.59 Å
P ×1 at 0.5355 0.5041 0.7486; neighbours 4 O at 1.52–1.55 Å
O ×1 at 0.6818 0.1819 0.0666; neighbours 1 P at 1.52 Å, 1 Cr at 1.87 Å
O ×1 at 0.8796 0.5624 0.0617; neighbours 1 P at 1.53 Å, 1 Cr at 1.86 Å
O ×1 at 0.5107 0.3815 0.0640; neighbours 1 P at 1.53 Å, 1 Cr at 1.83 Å
O ×1 at 0.3215 0.3245 0.2834; neighbours 1 P at 1.51 Å, 1 Cr at 1.91 Å
O ×1 at 0.3914 0.6275 0.2270; neighbours 1 P at 1.54 Å, 1 Cr at 1.80 Å
O ×1 at 0.6764 0.6995 0.4103; neighbours 1 P at 1.53 Å, 1 Co at 1.85 Å
O ×1 at 0.9638 0.2885 0.2962; neighbours 1 P at 1.54 Å, 1 Cr at 1.84 Å
O ×1 at 0.6068 0.9997 0.2461; neighbours 1 P at 1.52 Å, 1 Cr at 1.84 Å
O ×1 at 0.2450 0.8483 0.2431; neighbours 1 P at 1.54 Å, 1 Cr at 1.83 Å
O ×1 at 0.9672 0.2451 0.5820; neighbours 1 P at 1.51 Å, 1 Cr at 1.91 Å
O ×1 at 0.9925 0.0251 0.7167; neighbours 1 P at 1.51 Å, 1 Co at 1.88 Å
O ×1 at 0.2785 0.6100 0.5876; neighbours 1 P at 1.51 Å, 1 Cr at 1.91 Å
O ×1 at 0.7145 0.3941 0.4152; neighbours 1 P at 1.53 Å, 1 Co at 1.84 Å
O ×1 at 0.0091 0.9670 0.2856; neighbours 1 P at 1.52 Å, 1 Cr at 1.89 Å
O ×1 at 0.0179 0.7329 0.4122; neighbours 1 P at 1.54 Å, 1 Co at 1.84 Å
O ×1 at 0.7588 0.1572 0.7722; neighbours 1 P at 1.60 Å, 1 Cr at 1.74 Å
O ×1 at 0.3881 0.0074 0.7634; neighbours 1 P at 1.52 Å, 1 Cr at 1.86 Å
O ×1 at 0.0305 0.7137 0.7166; neighbours 1 P at 1.51 Å, 1 Co at 1.90 Å
O ×1 at 0.3236 0.3212 0.5980; neighbours 1 P at 1.55 Å, 1 Cr at 1.83 Å
O ×1 at 0.6124 0.3696 0.7575; neighbours 1 P at 1.52 Å, 1 Cr at 1.85 Å
O ×1 at 0.6784 0.6796 0.7064; neighbours 1 P at 1.52 Å, 1 Co at 1.86 Å
O ×1 at 0.5134 0.6357 0.9401; neighbours 1 P at 1.53 Å, 1 Cr at 1.88 Å
O ×1 at 0.1221 0.4295 0.9313; neighbours 1 P at 1.51 Å, 1 Cr at 1.90 Å
*/

3